Task:
How many lines further on contain "from"?

Data:
Relaxed crystal structures (calculated, machine-learned potential, ±6 kJ/mol per atom)

Pu2Zn17
Space group P6_3/mmc (No. 194), 38 atoms in the conventional cell
Cell: a = 8.942 Å, c = 8.763 Å
Pu ×2 at 0.0000 0.0000 0.2500; neighbours 18 Zn at 3.13–3.46 Å, 2 Pu at 4.38 Å
Pu ×2 at 0.6667 0.3333 0.7500; neighbours 20 Zn at 3.07–3.39 Å
Zn ×4 at 0.6667 0.3333 0.3991; neighbours 13 Zn at 2.61–2.96 Å, 1 Pu at 3.07 Å
Zn ×6 at 0.5000 0.0000 0.5000; neighbours 10 Zn at 2.59–2.73 Å, 2 Pu at 3.39 Å
Zn ×12 at 0.3680 0.0386 0.2500; neighbours 10 Zn at 2.59–2.96 Å, 2 Pu at 3.13–3.18 Å
Zn ×12 at 0.8378 0.6755 0.5216; neighbours 9 Zn at 2.54–2.86 Å, 3 Pu at 3.21–3.46 Å
Volume 303.4 Å³ per formula unit, formation energy -381 kJ/mol

---

ErAuSn
Space group P6_3mc (No. 186), 6 atoms in the conventional cell
Cell: a = 4.593 Å, c = 7.294 Å
Er ×2 at 0.0000 0.0000 0.4852; neighbours 6 Au at 2.95–3.54 Å, 6 Sn at 3.11–3.34 Å, 8 Er at 3.65–4.59 Å
Sn ×2 at 0.3333 0.6667 0.7073; neighbours 4 Au at 2.75–2.92 Å, 6 Er at 3.11–3.34 Å
Au ×2 at 0.6667 0.3333 0.8075; neighbours 4 Sn at 2.75–2.92 Å, 6 Er at 2.95–3.54 Å
Volume 66.6 Å³ per formula unit, formation energy -262 kJ/mol

Crystal structures of Pu2Zn17 (±7 meV/atom)

a) P6_3/mmc, 303.4 Å³ per formula unit, relative energy 1 meV/atom
   Pu: 18 Zn at 3.13–3.46 Å, 2 Pu at 4.38 Å
   Pu: 20 Zn at 3.07–3.39 Å
   Zn: 13 Zn at 2.61–2.96 Å, 1 Pu at 3.07 Å
   Zn: 10 Zn at 2.59–2.73 Å, 2 Pu at 3.39 Å
   Zn: 10 Zn at 2.59–2.96 Å, 2 Pu at 3.13–3.18 Å
   Zn: 9 Zn at 2.54–2.86 Å, 3 Pu at 3.21–3.46 Å

b) R-3m, 303.2 Å³ per formula unit, relative energy 0 meV/atom
   Pu: 19 Zn at 3.10–3.44 Å, 1 Pu at 4.32 Å
   Zn: 10 Zn at 2.58–2.73 Å, 2 Pu at 3.40 Å
   Zn: 10 Zn at 2.58–2.96 Å, 2 Pu at 3.16 Å
   Zn: 9 Zn at 2.54–2.85 Å, 3 Pu at 3.19–3.44 Å
   Zn: 13 Zn at 2.63–2.96 Å, 1 Pu at 3.10 Å

Crystal structures of Pu3Zr

a) P6_3/mmc, 100.6 Å³ per formula unit, relative energy 40 meV/atom
   Pu: 12 Pu at 3.25–4.63 Å, 4 Zr at 3.28 Å
   Zr: 12 Pu at 3.28 Å
b) I4/mmm, 98.1 Å³ per formula unit, relative energy 0 meV/atom
   Pu: 14 Pu at 3.26–4.61 Å, 4 Zr at 3.26 Å
   Pu: 4 Zr at 3.26 Å, 12 Pu at 3.26–4.61 Å
   Zr: 12 Pu at 3.26 Å

RbX in Pm-3m (No. 221): X = F, Cl, Br and I (±0.03 eV/atom)

| compound | a (Å) | X–Rb distance (Å) | formation energy from the elements (eV/atom) |
| --- | --- | --- | --- |
| RbF | 3.347 | 2.90 | −2.832 |
| RbCl | 3.875 | 3.36 | −2.241 |
| RbBr | 4.060 | 3.52 | −1.997 |
| RbI | 4.338 | 3.76 | −1.711 |

Rb2J in Fm-3m (No. 225): J = O, S and Se (±3 kJ/mol per atom)

compound  a (Å)  J–Rb distance (Å)  formation energy (kJ/mol)
Rb2O      6.703  2.90               -324
Rb2S      7.688  3.33               -351
Rb2Se     7.951  3.44               -362

Relaxed crystal structure (±0.6 kJ/mol per atom)

Rb
Space group P1 (No. 1), 26 atoms in the conventional cell
Cell: a = 9.427 Å, b = 9.448 Å, c = 29.169 Å, α = 84.84 °, β = 81.42 °, γ = 62.00 °
Rb ×1 at 0.2718 0.4244 0.1080
Rb ×1 at 0.6049 0.6991 0.8906
Rb ×1 at 0.2825 0.1817 0.5728
Rb ×1 at 0.9546 0.1944 0.2005
Rb ×1 at 0.4350 0.9480 0.7317
Rb ×1 at 0.7715 0.9233 0.1078
Rb ×1 at 0.1045 0.1987 0.8915
Rb ×1 at 0.2591 0.7397 0.5039
Rb ×1 at 0.7590 0.2396 0.5041
Rb ×1 at 0.1150 0.6561 0.9566
Rb ×1 at 0.9352 0.4479 0.7317
Rb ×1 at 0.1267 0.4161 0.4154
Rb ×1 at 0.1260 0.9496 0.3522
Rb ×1 at 0.8750 0.0462 0.6548
Rb ×1 at 0.4436 0.1772 0.2603
Rb ×1 at 0.4556 0.6950 0.2006
Rb ×1 at 0.4761 0.3688 0.8058
Rb ×1 at 0.3760 0.5471 0.6549
Rb ×1 at 0.9773 0.8700 0.8057

Answer:
1